Write out the line further on that has "Y2S3".

Lowest-energy products of mixtures of solids, 0 K (calculated)

SnS + Tm2S3: no products of lower energy found
AgCl + IrCl3: no products of lower energy found
SmI3 + AcI3: no products of lower energy found
Tl2Te + In2Te3 -> 2 TlInTe2   −0.67 ± 0.2 eV
16 Ga2S3 + 32 Cr -> 5 CrGa4 + 9 Cr3S4 + 12 GaS   −10.05 ± 1.4 eV
BaS + Hg: no products of lower energy found

* * *

RhCl3 + Ru: no products of lower energy found
MgO + RuO2: no products of lower energy found
Y2S3 + Ag: no products of lower energy found

* * *

InBr3 + RuBr3: no products of lower energy found

Y2Se3 + SnSe2: no products of lower energy found

PbTe + Hg: no products of lower energy found

Rh2O3 + Ag: no products of lower energy found

V2O5 + 3 CoO = Co3V2O8
Formation energies (kJ/mol): V2O5 −1569.9; CoO −232.4; Co3V2O8 −2407.8.
ΔE = 1×(−2407.8) − 1×(−1569.9) − 3×(−232.4) ≈ −141 ± 20 kJ/mol

CsBr + Ca: no products of lower energy found

GaF3 + 3 K = Ga + 3 KF
Formation energies (kJ/mol): GaF3 −1135; K 0; Ga 0; KF −568.
ΔE = 1×(0) + 3×(−568) − 1×(−1135) − 3×(0) = −569 ± 13 kJ/mol

HfBr4 + NiBr2: no products of lower energy found

-----

# Relaxed crystal structure (computed, from a machine-learned potential, ±0.03 eV per atom)

### CsCu3GeSe4
Space group P-43m (No. 215), 9 atoms in the conventional cell
Cell: a = 6.309 Å
Cs ×1 at 0.0000 0.0000 0.0000; neighbours 4 Se at 3.16 Å
Cu ×3 at 0.5000 0.0000 0.5000; neighbours 4 Se at 2.62 Å
Ge ×1 at 0.5000 0.5000 0.5000; neighbours 4 Se at 2.30 Å
Se ×4 at 0.7105 0.7105 0.7105; neighbours 1 Ge at 2.30 Å, 3 Cu at 2.62 Å, 1 Cs at 3.16 Å
Volume 251.1 Å³ per formula unit, formation energy −3.33 eV per formula unit

---

# Relaxed crystal structure (±0.05 eV/atom)

Cs2CuH8Se2O12
Space group P2_1/c (No. 14), 50 atoms in the conventional cell
Cell: a = 7.397 Å, b = 7.880 Å, c = 11.911 Å, β = 110.23 °
Cs ×4 at 0.2870 0.8853 0.2422; neighbours 12 O at 3.15–3.86 Å
Cu ×2 at 0.0000 0.5000 0.0000; neighbours 6 O at 1.96–2.39 Å
H ×4 at 0.1891 0.4556 0.2209; neighbours 1 O at 0.99 Å
H ×4 at 0.2702 0.3416 0.1381; neighbours 1 O at 0.98 Å
H ×4 at 0.1666 0.8455 0.9332; neighbours 1 O at 0.97 Å
H ×4 at 0.3209 0.7262 0.0166; neighbours 1 O at 0.98 Å
Se ×4 at 0.2659 0.2902 0.4307; neighbours 4 O at 1.63–1.65 Å
O ×4 at 0.4365 0.2293 0.3825; neighbours 1 Se at 1.63 Å, 2 Cs at 3.16 Å
O ×4 at 0.6540 0.6739 0.4253; neighbours 1 Se at 1.63 Å, 2 Cs at 3.15–3.29 Å
O ×4 at 0.8409 0.9591 0.1435; neighbours 1 Se at 1.64 Å, 2 Cs at 3.15–3.86 Å
O ×4 at 0.8983 0.6380 0.1031; neighbours 1 Se at 1.65 Å, 1 Cu at 1.97 Å, 2 Cs at 3.31–3.39 Å
O ×4 at 0.2188 0.4542 0.1463; neighbours 2 H at 0.98 Å, 1 Cu at 1.96 Å, 2 Cs at 3.47–3.56 Å
O ×4 at 0.1838 0.7333 0.9697; neighbours 2 H at 0.97 Å, 1 Cu at 2.39 Å, 2 Cs at 3.20–3.29 Å
Volume 325.7 Å³ per formula unit, formation energy -1.226 eV/atom

Y2S3 + Ag: no products of lower energy found